Nonarteritic ischaemic optic neuropathy

Nonarteritic anterior ischaemic optic neuropathy (NAION) is a condition of the optic nerve that tends to affect the middle-aged and elderly, although people of any age may be affected. Patients present with sudden onset of either blurred central vision in one eye and/or blurring of peripheral vision. Part or all of the optic disc is observed to be swollen. Although only one eye is affected initially, the other may be involved at later date in about 40% of patients. Some improvement in vision may occur in about 40% of patients, usually within 6 months of presentation. No specific treatment is available.

This is a condition resulting from an interruption to the blood supply to the optic nerve with a mean of age of onset of 61 years standard deviation 12 years ie 97% of patients present between the ages of 37 and 85. The incidence of AION is about 1600/year in the UK which means that we see about 20-30 patients per year with this condition in West Kent.

Patients present with sudden onset of either blurred vision in one eye or blurring in part of the visual field of one eye. About 50% of patients present with visual acuity of better or equal to 6/12, whereas about 25% present with vision of counting fingers. Both eyes are affected in some 40% of patients, usually sequentially and within a period of about 5 years.

Examination of the eye shows that part or all of the optic disc is swollen. In some cases, the papillomacular fibres supplying the fovea are not involved at all, which explains the normal visual acuity of many eyes. To fully evaluate the effect on vision, therefore, both visual acuity and visual field need to be examined. The most common visual field anomaly is combination of relative inferior altitudinal defect with an absolute inferior nasal defect.

NAION needs to be distinguished from arteritic ION, which is due to giant cell arteritis, an inflammatory disease of medium-sized blood vessels.  The latter occurs in a slightly older age group and generally causes complete loss of vision, whereas the visual loss can be relatively mild in patients with NAION.

The primary event in NAION is ischaemia or hypoxia of the optic nerve. In patients with a small scleral opening for the optic nerve, a vicious cycle of swelling of the nerve cells (axoplasmic flow stasis), capillary compression, further axoplasmic stasis leads to visual loss. Most cases of NAION occur in patients with a small opening in the sclera at the back of the eye for the optic nerve. This hole is usually about 30% larger than the optic nerve, but in patients with NAION, is often less than 10% larger. This means that the blood vessels supplying the optic nerve (short posterior ciliary arteries) get squeezed, reducing the supply of blood to the nerve. We should emphasise that most patients with small optic discs do not develop NAION. Most patients do, however, have several cardiovascular risk factors, such as high blood pressure or diabetes, which in patients with small optic discs, increase the risk of NIAON. Some studies have linked the use of Viagra with NAION. It was previously thought that patients with hypermetropia (long eyesight) were more likely to have small optic canals and therefore small cup diameter:disc diameter (CD) ratios. However, it has now been shown that higher degrees of both myopia and hypermetropia have larger CD ratios – thus hypermetropia is not a risk factor for NAION.

In summary, the sequence of events in NAION is probably:-
i) optic nerve head ischaemia or hypoxia causes axoplasmic flow stasis
ii) the swollen axons, if in a restricted space, compress the capillaries causing secondary vascular changes
iii) nocturnal arterial hypotension further reduces blood flow, which is why visual loss is most often first noted on awakening.

Associated conditions
Systemic hypertension (45%)
Ischaemic heart disease (20%)
Diabetes (33%)
Raised cholesterol (70%)
Current or previous smoker (50%)
from Hayreh and Zimmerman Ophthalmology 2008;115:298-305

Presenting features
Patients usually presents with painless blurring of vision on awakening.  They might also note a shadow in the top or bottom half of their vision due a visual field defect. Most cases of NAION involve the loss of either the upper or lower half of the visual field.

We need to exclude arteritic ischaemic optic neuropathy (AION) by means of clinical history (absence of jaw claudication – pain in the jaw on eating, headaches, tenderness over the temple).  Specific tests include:-

i) ESR and CRP – these are markers of inflammation and are raised in temporal arteritis and AION
ii) Very occasionally a temporal artery biopsy to exclude temporal arteritis
iii) A visual field test to assess your peripheral vision
iv) Blood pressure
v) 24 hour blood pressure to exclude nocturnal low blood pressure
v) Fasting blood sugar to exclude diabetes
vi) Very rarely, sleep studies to exclude sleep apnoea syndrome.

Unfortunately, there is no treatment for this condition. We usually treat underlying conditions which might predispose to the condition such as high blood pressure, low nocturnal blood pressure, diabetes and sleep apnoea syndrome.

i) Presenting with vision better or equal to 6/21
Improvement 41%
Stable 40%
Deterioration 19%

iii) Presenting with moderate or severe visual loss (eg vision worse than 6/21)
Improvement 26%
Stable 59%
Deterioration in 15%

Improvement tends to occur early, with most visual field change in the first 2 weeks and lesser change up to 6 months. After this time, there is relatively little change. Frequently, patients don’t acutally get to see an ophthalmologist until after 2 weeks, when the changes in vision become less marked. Some of the improvement in visual acuity noted is due to the patient using eccentric fixation rather than their being a genuine improvement in visual field. Real improvement in optic disc function is always reflected in improvement in central visual field as well as visual acuity.
When the second eye develops NAION, the first affected eye may paradoxically improve, if the vision in the second eye is worse. This may be because the first eye has developed a degree of amblyopia because of misuse. When the second eye is involved, the first eye has to start being used again from Hayreh and Zimmerman Ophthalmology 2008;115:298-305

~~~
## Calculated conformers (gas phase, atoms numbered as in the SMILES, hydrogens last, from a machine-learned potential, ±0.1 kcal/mol)

### CC(=O)CNC(=O)OCC(F)(F)F

conformer: shape | energy above the lowest (kcal/mol)
1: C1-C2-C4-N5 -177°; C2-C4-N5-C6 -175°; C4-N5-C6-O7 -2°; N5-C6-O8-C9 175°; C6-O8-C9-C10 -104° | 0.00
2: C1-C2-C4-N5 180°; C2-C4-N5-C6 180°; C4-N5-C6-O7 1°; N5-C6-O8-C9 -179°; C6-O8-C9-C10 -180° | 0.21
3: C1-C2-C4-N5 171°; C2-C4-N5-C6 -82°; C4-N5-C6-O7 -17°; N5-C6-O8-C9 179°; C6-O8-C9-C10 180° | 1.22
4: C1-C2-C4-N5 -178°; C2-C4-N5-C6 -179°; C4-N5-C6-O7 177°; N5-C6-O8-C9 177°; C6-O8-C9-C10 -108° | 1.50
5: C1-C2-C4-N5 171°; C2-C4-N5-C6 -75°; C4-N5-C6-O7 -17°; N5-C6-O8-C9 179°; C6-O8-C9-C10 136° | 1.57

### CC(=O)CNC(=O)OCCO

1: C1-C2-C4-N5 -180°; C2-C4-N5-C6 176°; C4-N5-C6-O7 3°; N5-C6-O8-C9 -174°; C6-O8-C9-C10 -74°; hydrogen bond O11-H···O7 1.88 Å | 0.00
2: C1-C2-C4-N5 -178°; C2-C4-N5-C6 -179°; C4-N5-C6-O7 -1°; N5-C6-O8-C9 178°; C6-O8-C9-C10 -86° | 1.22
3: C1-C2-C4-N5 21°; C2-C4-N5-C6 -89°; C4-N5-C6-O7 -6°; N5-C6-O8-C9 180°; C6-O8-C9-C10 87°; hydrogen bond O11-H···O7 2.03 Å | 2.09
4: C1-C2-C4-N5 -179°; C2-C4-N5-C6 -179°; C4-N5-C6-O7 0°; N5-C6-O8-C9 180°; C6-O8-C9-C10 -83° | 2.50
5: C1-C2-C4-N5 -179°; C2-C4-N5-C6 178°; C4-N5-C6-O7 -1°; N5-C6-O8-C9 -179°; C6-O8-C9-C10 178° | 3.15

### CC(=O)CNC(=O)OCCl

1: C1-C2-C4-N5 180°; C2-C4-N5-C6 179°; C4-N5-C6-O7 0°; N5-C6-O8-C9 -180°; C6-O8-C9-Cl10 180° | 0.00
2: C1-C2-C4-N5 26°; C2-C4-N5-C6 -92°; C4-N5-C6-O7 2°; N5-C6-O8-C9 172°; C6-O8-C9-Cl10 -86° | 0.00
3: C1-C2-C4-N5 -168°; C2-C4-N5-C6 73°; C4-N5-C6-O7 17°; N5-C6-O8-C9 -179°; C6-O8-C9-Cl10 174° | 0.95
4: C1-C2-C4-N5 171°; C2-C4-N5-C6 -83°; C4-N5-C6-O7 -17°; N5-C6-O8-C9 178°; C6-O8-C9-Cl10 180° | 0.98
5: C1-C2-C4-N5 -180°; C2-C4-N5-C6 179°; C4-N5-C6-O7 -179°; N5-C6-O8-C9 -180°; C6-O8-C9-Cl10 179° | 1.20

### CC(=O)CNC(=O)OCN(C)C

1: C1-C2-C4-N5 180°; C2-C4-N5-C6 180°; C4-N5-C6-O7 0°; N5-C6-O8-C9 -180°; C6-O8-C9-N10 179° | 0.00
2: C1-C2-C4-N5 -170°; C2-C4-N5-C6 83°; C4-N5-C6-O7 18°; N5-C6-O8-C9 -178°; C6-O8-C9-N10 -176° | 0.72
3: C1-C2-C4-N5 176°; C2-C4-N5-C6 174°; C4-N5-C6-O7 -175°; N5-C6-O8-C9 180°; C6-O8-C9-N10 177° | 1.63
4: C1-C2-C4-N5 32°; C2-C4-N5-C6 -92°; C4-N5-C6-O7 -1°; N5-C6-O8-C9 180°; C6-O8-C9-N10 179° | 1.71
5: C1-C2-C4-N5 -32°; C2-C4-N5-C6 -67°; C4-N5-C6-O7 -172°; N5-C6-O8-C9 177°; C6-O8-C9-N10 -176° | 2.15

### CC(=O)CNC(=O)OCc1ccccc1

1: C1-C2-C4-N5 175°; C2-C4-N5-C6 -177°; C4-N5-C6-O7 -1°; N5-C6-O8-C9 -175°; C6-O8-C9-C10 84° | 0.00
2: C1-C2-C4-N5 -180°; C2-C4-N5-C6 180°; C4-N5-C6-O7 0°; N5-C6-O8-C9 -180°; C6-O8-C9-C10 180° | 0.86
3: C1-C2-C4-N5 180°; C2-C4-N5-C6 178°; C4-N5-C6-O7 0°; N5-C6-O8-C9 179°; C6-O8-C9-C10 -180° | 0.90
4: C1-C2-C4-N5 -170°; C2-C4-N5-C6 86°; C4-N5-C6-O7 17°; N5-C6-O8-C9 -175°; C6-O8-C9-C10 85° | 0.93
5: C1-C2-C4-N5 26°; C2-C4-N5-C6 -88°; C4-N5-C6-O7 -5°; N5-C6-O8-C9 -171°; C6-O8-C9-C10 82° | 1.20

### CC(=O)COC(=O)NCBr

1: C1-C2-C4-O5 170°; C2-C4-O5-C6 -71°; C4-O5-C6-O7 -8°; O5-C6-N8-C9 -170°; C6-N8-C9-Br10 84° | 0.00
2: C1-C2-C4-O5 173°; C2-C4-O5-C6 -73°; C4-O5-C6-O7 -8°; O5-C6-N8-C9 11°; C6-N8-C9-Br10 80° | 0.64
3: C1-C2-C4-O5 -7°; C2-C4-O5-C6 84°; C4-O5-C6-O7 -3°; O5-C6-N8-C9 -18°; C6-N8-C9-Br10 -76° | 1.14
4: C1-C2-C4-O5 -22°; C2-C4-O5-C6 150°; C4-O5-C6-O7 1°; O5-C6-N8-C9 16°; C6-N8-C9-Br10 75° | 1.47
5: C1-C2-C4-O5 -172°; C2-C4-O5-C6 71°; C4-O5-C6-O7 7°; O5-C6-N8-C9 16°; C6-N8-C9-Br10 80° | 1.48
~~~

The shape of the optic disc and thickness of the retinal nerve layer after NIAON was studied using HRT and GDx respectively (Saito et al. Ophthalmology 2008;115:1585-1590). These authors demonstrated significant cupping of the optic disc post NAION in affected eyes compared to the patients’ unaffected eyes. As expected, the disc size of affected eyes were significantly smaller than age- and refraction-matched normal controls.